How does rheumatic fever get inside the body
Goldman-Cecil Medicine. Updated by: Linda J. Editorial team. Symptoms can affect many systems in the body. General symptoms may include: Fever Nosebleeds Pain in the abdomen Heart problems, which may have no symptoms, or may lead to shortness of breath and chest pain Symptoms in the joints can: Cause pain, swelling, redness, and warmth Mainly occur in the knees, elbows, ankles, and wrists Change or move from one joint to another Skin changes may also occur, such as: Ring-shaped or snake-like skin rash on the trunk and upper part of the arms or legs Skin lumps or nodules A condition that affects the brain and nervous system, called Sydenham chorea can also occur.
Symptoms of this condition are: Loss of control of emotions, with bouts of unusual crying or laughing Quick, jerky movements that mainly affect the face, feet, and hands. Exams and Tests. Tests may include: Blood test for repeated strep infection such as an ASO test Complete blood count CBC Electrocardiogram ECG Sedimentation rate ESR -- a test that measures inflammation in the body Several factors called major and minor criteria have been developed to help diagnose rheumatic fever in a standard way.
~~~
Crystal structure (calculated, machine-learned potential, ±0.03 eV per atom)

### SbS7IF6
Space group P2_12_12_1 (No. 19), 60 atoms in the conventional cell
Cell: a = 8.881 Å, b = 11.534 Å, c = 12.407 Å
Sb ×4 at 0.8180 0.3435 0.6088; neighbours 6 F at 1.87–1.90 Å
S ×4 at 0.2870 0.4999 0.9609; neighbours 2 S at 2.10–2.37 Å, 1 I at 2.35 Å
S ×4 at 0.6926 0.8645 0.4275; neighbours 2 S at 2.01–2.10 Å
S ×4 at 0.4631 0.4429 0.8277; neighbours 2 S at 1.91–2.37 Å
S ×4 at 0.8490 0.1207 0.2886; neighbours 2 S at 1.91–2.18 Å
S ×4 at 0.7326 0.2815 0.9989; neighbours 2 S at 2.01–2.12 Å
S ×4 at 0.4020 0.1717 0.8893; neighbours 2 S at 1.98–2.12 Å
S ×4 at 0.1933 0.8033 0.2472; neighbours 2 S at 1.98–2.18 Å
I ×4 at 0.0608 0.4722 0.8669; neighbours 1 S at 2.35 Å
F ×4 at 0.0911 0.9692 0.9644; neighbours 1 Sb at 1.89 Å
F ×4 at 0.3334 0.2501 0.5142; neighbours 1 Sb at 1.87 Å
F ×4 at 0.8050 0.4371 0.7345; neighbours 1 Sb at 1.90 Å
F ×4 at 0.6298 0.3963 0.5636; neighbours 1 Sb at 1.87 Å
F ×4 at 0.9907 0.7953 0.8457; neighbours 1 Sb at 1.87 Å
F ×4 at 0.2727 0.7212 0.8145; neighbours 1 Sb at 1.88 Å
Volume 317.7 Å³ per formula unit, formation energy -16.78 eV per formula unit


Crystal structures

Sb2IF15
Space group P2_1/c (No. 14), 72 atoms in the conventional cell
Cell: a = 8.323 Å, b = 14.373 Å, c = 9.963 Å, β = 112.99 °
Sb ×4 at 0.2999 0.5484 0.1442
Sb ×4 at 0.6055 0.7478 0.1042
I ×4 at 0.1903 0.8895 0.1919
F ×4 at 0.1638 0.6544 0.1138
F ×4 at 0.3701 0.5572 0.3438
F ×4 at 0.2604 0.5518 0.9425
F ×4 at 0.2377 0.5148 0.5868
F ×4 at 0.0180 0.5321 0.6831
F ×4 at 0.0692 0.6587 0.5141
F ×4 at 0.0625 0.6955 0.7508
F ×4 at 0.7617 0.8394 0.5913
F ×4 at 0.6961 0.6492 0.5489
F ×4 at 0.4170 0.6853 0.6216
F ×4 at 0.4456 0.7800 0.4157
F ×4 at 0.7285 0.7366 0.8020
F ×4 at 0.4959 0.8621 0.6660
F ×4 at 0.4708 0.0406 0.6627
F ×4 at 0.1285 0.0388 0.6179
Volume 274.3 Å³ per formula unit, formation energy -37.58 eV per formula unit

---

SbIF10
Space group Ibca (No. 73), 96 atoms in the conventional cell
Cell: a = 8.221 Å, b = 8.253 Å, c = 20.492 Å
Sb ×8 at 0.5000 0.2500 0.9132
I ×8 at 0.0000 0.2500 0.8495
F ×16 at 0.5450 0.5255 0.5863
F ×16 at 0.3782 0.8692 0.7943
F ×16 at 0.3472 0.5951 0.8256
F ×8 at 0.5000 0.2500 0.5039
F ×8 at 0.0000 0.7500 0.8225
F ×16 at 0.2256 0.7945 0.9135
Volume 173.8 Å³ per formula unit, formation energy -23.63 eV per formula unit

---

SbI5F6
Space group P-1 (No. 2), 36 atoms in the conventional cell
Cell: a = 8.076 Å, b = 8.232 Å, c = 15.286 Å, α = 97.50 °, β = 96.03 °, γ = 109.58 °
Sb ×2 at 0.4843 0.1376 0.3439
Sb ×1 at 0.0000 0.0000 0.0000
I ×2 at 0.0288 0.3193 0.2638
I ×2 at 0.6574 0.4067 0.0848
I ×2 at 0.4561 0.8235 0.0716
I ×2 at 0.2425 0.5716 0.1657
I ×2 at 0.1642 0.5444 0.4177
I ×1 at 0.0000 0.0000 0.5000
I ×2 at 0.2974 0.2821 0.6096
I ×2 at 0.1500 0.2491 0.7587
F ×2 at 0.7424 0.9614 0.7250
F ×2 at 0.2847 0.7608 0.5879
F ×2 at 0.0156 0.1702 0.9266
F ×2 at 0.0979 0.8825 0.9170
F ×2 at 0.2291 0.1324 0.0608
F ×2 at 0.4009 0.2582 0.4330
F ×2 at 0.5787 0.0246 0.2571
F ×2 at 0.4362 0.9468 0.4033
F ×2 at 0.5331 0.3323 0.2860
Volume 312.4 Å³ per formula unit, formation energy -16.71 eV per formula unit

---

SbSeI3F6
Space group P2_1/c (No. 14), 44 atoms in the conventional cell
Cell: a = 8.495 Å, b = 10.055 Å, c = 12.638 Å, β = 98.00 °
Sb ×4 at 0.7019 0.2163 0.5709
Se ×4 at 0.6815 0.7001 0.2097
I ×4 at 0.9301 0.6918 0.1223
I ×4 at 0.7513 0.9534 0.8664
I ×4 at 0.7115 0.5757 0.7973
F ×4 at 0.5027 0.2353 0.9979
F ×4 at 0.3625 0.7298 0.2995
~~~
The major criteria for diagnosis include: Arthritis in several large joints Heart inflammation Nodules under the skin Rapid, jerky movements chorea, Sydenham chorea Skin rash The minor criteria include: Fever High ESR Joint pain Abnormal ECG You'll likely be diagnosed with rheumatic fever if you: Meet 2 major criteria, or 1 major and 2 minor criteria Have signs of a past strep infection.
All children will continue the antibiotics until age Teenagers and young adults will need to take antibiotics for at least 5 years. Outlook Prognosis. Rheumatic fever can cause severe heart problems and heart damage.
Possible Complications. Long-term heart problems can occur, such as: Damage to heart valves. This damage may cause leakage in the heart valve or narrowing that slows blood flow through the valve. Damage to the heart muscle. Heart failure. Infection of the inner lining of your heart endocarditis. Swelling of the membrane around the heart pericarditis. Heart rhythm that is fast and unsteady.
Sydenham chorea. Globally, RHD is estimated to affect more than 15 million people per year and cause more than , deaths. The inflammation causes permanent damage to the heart, most commonly the mitral valve, the valve between the upper and lower chambers of the left side of the heart. Other conditions that may develop if there is damage to heart tissue, the mitral valve, or other heart valves include:. RF is now rare in developed countries, but it remains a risk elsewhere.
Researchers continue to seek effective ways to prevent RF and its complications. The main cause of RF is Group A streptococcus GAS , a bacteria that can cause infections such as Strep throat with or without scarlet fever and skin infections like impetigo , and cellulitis. Genetic factors may increase the risk. The chance of having RF appears to be higher if another family member has had it. Strep bacteria have a protein that resembles one found in some body tissues. In RF, the tissues that they attack are those of the heart, joints, central nervous system CNS and skin.
These tissues react by becoming inflamed. If a patient with Strep bacteria takes a complete course of antibiotic treatment, the chances of RF developing are very low. In 8 out of 10 cases, the signs and symptoms of RF resolve within 12 weeks. Between 30 and 45 percent of people with RF will develop heart problems. Recurrences of rheumatic fever often occur within 5 years. In the past, RF was a major cause of mortality, but now this is rare in industrialized countries. However, RF is fatal in 1.
Environmental factors, such as overcrowding, poor sanitation, and poor access to healthcare increase the risk of developing RF.
Leaving strep throat or scarlet fever untreated or partially treated by not finishing a complete course of antibiotics increases the risk of RF significantly. Endocarditis is a potentially serious infection and inflammation of the heart muscles and valves. Practicing good dental hygiene could help prevent it. Glandular fever, or infectious mononucleosis, stems from a viral infection. It causes fatigue, swollen glands, a sore throat, and other symptoms.
If a person has a sore throat, checking the tonsils can help to identify the cause. They are most at risk if they:. The symptoms usually start about 1 to 5 weeks after a child has been infected with strep bacteria. Common symptoms can include:. Unusual jerky movements, most often of the face and hands. This is often noted by a change in a child's handwriting. These symptoms can seem like other health conditions. Have your child see his or her healthcare provider for a diagnosis.
Your child may also have tests such as:. Blood tests. These are done to look for signs of inflammation, recent strep infection, and other related problems. Electrocardiogram ECG. This is a test that records the electrical activity of the heart. It shows abnormal rhythms and detects heart muscle damage.
Throat culture. A swab is wiped on the throat. This is done to look for the strep bacteria. It will also depend on how severe the condition is. Treatment for strep. The first step is to treat the strep infection with antibiotics. This is done even if a throat culture is negative. Your child may need to take monthly doses of antibiotics.